[Input]
____________
# Reaction energies (computed, gas phase, 298.15 K, machine-learned potential, ±0.02 eV)

| reaction | type | reaction enthalpy (eV) | ΔG (eV) | log10 K |
| --- | --- | --- | --- | --- |
| CC#CC1C=CC1 + chlorine, ClCl ⇌ ClCC#CC1C=CC1 + hydrogen chloride, Cl | chlorination of a saturated carbon | -1.060 | -1.025 | 17.3 |
| N#CC(O)(CF)CC=O + hydroxylamine, NO ⇌ N#CC(O)(CF)CC=NO + water, O | oxime formation | -0.586 | -0.525 | 8.9 |
| C=CCOCC=COC + chlorine, ClCl ⇌ C=CCOCC=COCCl + hydrogen chloride, Cl | chlorination of a saturated carbon | -1.256 | -1.238 | 20.9 |
| CC(=O)CC(=O)NO + methanol, CO ⇌ COC(C)(O)CC(=O)NO | addition of methanol to the carbonyl group | -0.505 | 0.098 | -1.7 |
| C#CCNCCO + hydrogen, [H][H] ⇌ C=CCNCCO | hydrogenation of the C#C bond to C=C | -1.776 | -1.398 | 23.6 |
| OCOc1ccccc1 ⇌ O=COc1ccccc1 + hydrogen, [H][H] | loss of hydrogen from the alcohol | 0.326 | -0.054 | 0.9 |
| C=CCC=NCF + water, O ⇌ CC(O)CC=NCF | addition of water to the C=C bond | -0.598 | -0.071 | 1.2 |
| COCNC(=O)C(C)N + water, O ⇌ alanine, CC(N)C(=O)O + COCN | hydrolysis of the C(=O)-N bond | 0.281 | 0.199 | -3.4 |
| [N-]=[N+]=NC=CN + hydrogen, [H][H] ⇌ [N-]=[N+]=NCCN | hydrogenation of the C=C bond | -0.916 | -0.542 | 9.2 |
| FC(F)C1C=CC=C1 + chlorine, ClCl ⇌ FC(F)C1(Cl)C=CC=C1 + hydrogen chloride, Cl | chlorination of a saturated carbon | -1.064 | -1.032 | 17.5 |
| C=Cc1ccsc1 + hydrogen, [H][H] ⇌ CCc1ccsc1 | hydrogenation of the C=C bond | -1.195 | -0.831 | 14.1 |
| CC(C=O)=NO + methane, C ⇌ formaldehyde, C=O + CC(C)=NO | exchange of groups with methane | 0.460 | 0.392 | -6.6 |


## Reaction enthalpies from bond strengths, calculated (gas phase, 298.15 K, bond dissociation enthalpies in kJ/mol, ±2 kJ/mol)

COC(C)=NCC(N)=O + OO (hydrogen peroxide) -> COC(C)=NCC(=O)O + NO (hydroxylamine)
Broken: C-N in COC(C)=NCC(N)=O 424, O-O in OO (hydrogen peroxide) 210
Formed: C-O in COC(C)=NCC(=O)O 460, N-O in NO (hydroxylamine) 266
ΔH = 634 - 726 = -92 kJ/mol
____________

[To do]
Write out the material before this again, unchanged.

[Result]
# Reaction energies (computed, gas phase, 298.15 K, machine-learned potential, ±0.02 eV)

| reaction | type | reaction enthalpy (eV) | ΔG (eV) | log10 K |
| --- | --- | --- | --- | --- |
| CC#CC1C=CC1 + chlorine, ClCl ⇌ ClCC#CC1C=CC1 + hydrogen chloride, Cl | chlorination of a saturated carbon | -1.060 | -1.025 | 17.3 |
| N#CC(O)(CF)CC=O + hydroxylamine, NO ⇌ N#CC(O)(CF)CC=NO + water, O | oxime formation | -0.586 | -0.525 | 8.9 |
| C=CCOCC=COC + chlorine, ClCl ⇌ C=CCOCC=COCCl + hydrogen chloride, Cl | chlorination of a saturated carbon | -1.256 | -1.238 | 20.9 |
| CC(=O)CC(=O)NO + methanol, CO ⇌ COC(C)(O)CC(=O)NO | addition of methanol to the carbonyl group | -0.505 | 0.098 | -1.7 |
| C#CCNCCO + hydrogen, [H][H] ⇌ C=CCNCCO | hydrogenation of the C#C bond to C=C | -1.776 | -1.398 | 23.6 |
| OCOc1ccccc1 ⇌ O=COc1ccccc1 + hydrogen, [H][H] | loss of hydrogen from the alcohol | 0.326 | -0.054 | 0.9 |
| C=CCC=NCF + water, O ⇌ CC(O)CC=NCF | addition of water to the C=C bond | -0.598 | -0.071 | 1.2 |
| COCNC(=O)C(C)N + water, O ⇌ alanine, CC(N)C(=O)O + COCN | hydrolysis of the C(=O)-N bond | 0.281 | 0.199 | -3.4 |
| [N-]=[N+]=NC=CN + hydrogen, [H][H] ⇌ [N-]=[N+]=NCCN | hydrogenation of the C=C bond | -0.916 | -0.542 | 9.2 |
| FC(F)C1C=CC=C1 + chlorine, ClCl ⇌ FC(F)C1(Cl)C=CC=C1 + hydrogen chloride, Cl | chlorination of a saturated carbon | -1.064 | -1.032 | 17.5 |
| C=Cc1ccsc1 + hydrogen, [H][H] ⇌ CCc1ccsc1 | hydrogenation of the C=C bond | -1.195 | -0.831 | 14.1 |
| CC(C=O)=NO + methane, C ⇌ formaldehyde, C=O + CC(C)=NO | exchange of groups with methane | 0.460 | 0.392 | -6.6 |


## Reaction enthalpies from bond strengths, calculated (gas phase, 298.15 K, bond dissociation enthalpies in kJ/mol, ±2 kJ/mol)

COC(C)=NCC(N)=O + OO (hydrogen peroxide) -> COC(C)=NCC(=O)O + NO (hydroxylamine)
Broken: C-N in COC(C)=NCC(N)=O 424, O-O in OO (hydrogen peroxide) 210
Formed: C-O in COC(C)=NCC(=O)O 460, N-O in NO (hydroxylamine) 266
ΔH = 634 - 726 = -92 kJ/mol

Chloe Moretz

Chloe Moretz

At the age of 14, Chloë Grace Moretz has already secured a special place for herself in the annals of youth culture. In Matthew Vaughn’s Kick-Ass, which was released last year, Moretz plays a pre-teen superhero named Hit-Girl who, brandishing a gun, utters a word theretofore unbandied about in the kiddie-hero genre, when she refers to her imminent foes—a roomful of drug dealers—using a colloquial term that begins with a C and rhymes with fronts and still isn’t allowed to be spoken on television. While there is indisputably a degree of evil genius at work in any movie where a group of ne’er-do-wells becomes instantly paralyzed by a pre-teen with a glock who has referred to them by the last great verboten expletive—Was it the gun that did it? Or the foul language?—the line, coming from a then-13-year-old, was a proverbial showstopper, and beyond the initial schlock-shock, occasioned some low-intensity cultural soul-searching. The responses, both negative and positive, were emphatic: The Los Angeles Times questioned why anyone would allow a girl that young to be involved in a scene that involved so many very bad things; the British newspaper The Guardian, in its more permissive English way, actually verged on heralding Moretz and Vaughn as quasi-revolutionaries for dragging the C-word into the popular vernacular. But regardless of where anyone stood on the spectrum of indignation, the attention also unequivocally announced Moretz’s arrival as a young actress who not only doesn’t quite fit the mold, but also might one day do something to the mold that makes us question the very nature of the mold—or if in fact there should be one.
Moretz has all of the stuff that makes studio executives drool: precocious talent far beyond her years, an expressiveness that can convey both wonder and worldliness, a wide-eyed beauty, an old-soulfulness, poise, enthusiasm, a Twitter account. However, her most basic qualities as an actor also perfectly match those of a role that Hollywood is constantly looking to cast: that of the teen actress who can do the kind of mature work that resonates with other teens as well as adults, and whose coming of age, both on screen and off, they can ride as far as it will take them (which is usually until college age). The list of actresses who’ve played the part successfully before maneuvering their way out is impressive, among them Kristen Stewart, Scarlett Johansson, Natalie Portman, Kirsten Dunst, Christina Ricci, Winona Ryder, Jennifer Connelly, Diane Lane, Mariel Hemingway, Brooke Shields, Jodie Foster, Tatum O’Neal, all the way back to Natalie Wood and Elizabeth Taylor. But the list of actresses who’ve struggled to find creative life beyond this specific brand of teen stardom, or, more commonly, have had to work hard to find within themselves the fortitude to fight tirelessly as twenty- and thirty- and fortysomethings for the kinds of substantial roles they were being handed as adolescents, is even longer—and there are a lot of actresses on both lists.
So it isn’t easy being a teenage actress, especially today, with the premium that continues to be put on tapping into the ever-expanding international market of media-obsessed teens and twentysomethings—and it’s only getting harder. But it’s also important to keep in mind that old truism about adolescence—that whatever happens, good or bad, it’s all just a phase. And through that lens, Moretz’s very big upcoming year right now has all the makings of a very big future. This month, she stars as the best friend of an orphan boy living a secret life in the walls of a Paris train station in Martin Scorsese’s highly anticipated new film Hugo, a 3D adaptation of Brian Selznick’s best-selling children’s book The Invention of Hugo Cabret. She’ll also appear next year alongside Johnny Depp in Tim Burton’s new big-screen adaptation of the vampy, campy ’60s soap Dark Shadows, and take a decidedly less fantastical and more dramatic and gritty turn in Derick Martini’s Hick, in which she plays a teenage girl who runs away from her drunken parents with her sights set on Las Vegas, and is taken under the wing of a grifter played by Blake Lively.
Drew Barrymore, herself a veteran—and triumphant survivor—of the young-actress ringer, directed Moretz this year in the video for Los Angeles band Best Coast’s “Our Deal.” They recently reconnected by phone in L.A.
I think Mr. Scorsese looked at me a lot as a daughter figure because he has a daughter who is, like, 12 years old . . . He was very fatherly towards me.Chloë Grace Moretz
CHLOË GRACE MORETZ: Oh my god. How are you?
BARRYMORE: How are you? Where are you right now?
MORETZ: I’m in L.A. actually. We were moving all weekend. It was such a mess.
BARRYMORE: Are you moving into your new house?
MORETZ: Mm-hmm! It’s so cute. It’s this little place for Mom and me.
BARRYMORE: Are you in town for a while?
MORETZ: Yeah. I’m actually here the rest of the year because I’m taking a little break for a sec.
BARRYMORE: Oh, good for you. So I want to try and ask you questions that don’t suck, if I can help it.
MORETZ: [laughs] Thank god.
BARRYMORE: Are you ready?
MORETZ: Oh god . . . Yeah. I’m scared.
BARRYMORE: Do not be scared. You never have to be scared with me because I have the protection of laughter and safety around you at all times.
MORETZ: Perfect.
BARRYMORE: Okay. If you could go on a date with anyone, who would it be and where would you go?
MORETZ: Oh, no . . . This is hard! In my age range there’s not many people to date, so . . .
BARRYMORE: A lot of women would say the same thing!
MORETZ: [laughs] My date would have to be with . . . Maybe Ryan Gosling.
BARRYMORE: Oh! No kidding.
MORETZ: Yeah. We could just drive around . . .
BARRYMORE: High five. Good choice.
BARRYMORE: If you could blink and be anywhere at any time of the world, or in history, where and when would you be?
MORETZ: I really love the Elizabethan era, so probably I’d be in Elizabethan England—like living in the countryside. Either that, or in France or something. Or Renaissance Italy.
BARRYMORE: Wouldn’t it be wonderful for us to meet up in great old Italy? We’ll have to make a date to do so . . . Maybe we’ll be in a boat with Ryan Gosling in Italy, the two of us.
MORETZ: Yes! It’s happening!
BARRYMORE: Freckles or gap teeth?
MORETZ: Well, I already have a gap in my teeth—and I like it, actually, because it’s awkward and fun! So, I’d probably say gap.
In my age range there’s not many people to date . . . maybe ryan gosling . . . we could just drive around.Chloë Grace Moretz
BARRYMORE: Okay, you’re playing air guitar right now with a tennis racquet and a pair of striped socks, standing in front of the mirror. What band is playing on the stereo?
MORETZ: I don’t know . . . I think a pretty good air guitar sort of thing would have to be, like, Aerosmith or something, where they’re really going at it.
BARRYMORE: Any particular song? Or just anything by Aerosmith?
MORETZ: What’s the song with the music video that Alicia Silverstone did with Liv Tyler?
BARRYMORE: Was that “Crazy”? Oh, god . . . Here goes my ’90s brain. You’re picturing Alicia and Liv dancing around and driving—that’s what you’re picturing in your head as you’re listening to Aerosmith, playing air guitar in your striped socks with your tennis racquet.
MORETZ: Obviously.
BARRYMORE: If you were to do some other occupation in life, what would you do?
MORETZ: Hmmm . . . I don’t know if it’s exactly an occupation, but I’d probably, like, fly helicopters and airplanes, or something fun!
BARRYMORE: I did not expect that answer.
MORETZ: It sounds so fun.
BARRYMORE: Would you want to fly helicopters with Ryan Gosling?
MORETZ: Obviously. Who wouldn’t want to do that?
BARRYMORE: So, what woman makes you want to fall to your knees and bow in respect and awe?
MORETZ: Um . . . Drew Barrymore!
BARRYMORE: [laughs] All right, fine, I’ll play that. But if there was another woman?
MORETZ: Another woman?
BARRYMORE: Another woman who was as lucky as I get to be to be put in that category. If there was another woman on the planet who would be as graced . . .
MORETZ: I’d have to say probably Audrey Hepburn. I think she’d be the one where I’d just be like, “Uh, I love you.” So . . . Yep.
BARRYMORE: On the other side of the coin, what male figure would make you fall down onto your knees in respect and awe?
MORETZ: Ryan Gosling.
BARRYMORE: You know, in storytelling, we call this a payoff. [Moretz laughs] A payoff or a runner.
MORETZ: Ryan Gosling.
BARRYMORE: Five people at your dinner table, dead or alive. Who would they be?
MORETZ: Yay! Okay, it would be you, Audrey, and then I’d probably put Marilyn [Monroe] there, just for some giggles and some funness. And I’d say Natalie Portman, too. And . . . How many is that? Three or four?
When I was a little girl, I used to soak up everything . . . I would soak up like these huge, dramatic dialogues and start spewing them all the time.Chloë Grace Moretz
BARRYMORE: That’s four. Drew, Audrey, Marilyn, Natalie.
MORETZ: And Grace Kelly.
BARRYMORE: That’s a pretty fabulous group of women—me notwithstanding. But I’m thrilled that I would be invited. So I’ve been lucky enough to direct you—I got you to wear red lips for the first time. You looked so pretty. And you kissed a boy on top of a roof!
MORETZ: Shut up!
BARRYMORE: So there were lots of firsts. But I wanted to ask you: What was one key sentence or a key moment or a key phrase or a key piece of advice that you’ve learned from some of the other directors you’ve worked with. Let’s start with Mr. Tim Burton.
MORETZ: Oh, Mr. Burton . . . Well, that’s hard because no one actually, like, sits you down and gives you advice or anything, you know what I mean? But the thing with Tim is definitely the way that he really just focuses on his actors. If the actor says, “No, I don’t feel that’s right for the character,” then he takes that so seriously—and not many directors do that in the same way. So that was a very special thing, working with him.
BARRYMORE: That nice to hear, that he’s so honorable to actors.
MORETZ: Oh, yeah. Very much.
BARRYMORE: Okay, Mr. [Matthew] Vaughn, who directed you in Kick-Ass.
MORETZ: Oh, I love Matthew. I really appreciated the way Matthew was able to shield me from a lot of the crazy stuff in Kick-Ass—because that movie was pretty crazy. And, of course, I was a lot of the craziness. But he definitely shielded me from the stuff that was above my head, you know what I mean? If something was too much, he would be like, “Don’t do it. I want you to be comfortable and be able to do what you need to do.” So I definitely really respect him for that. He was really caring about my age.
BARRYMORE: Okay, then . . . Mr. [Martin] Scorsese.
MORETZ: Oh, Mr. Scorsese. You’ve probably never heard of him before.
BARRYMORE: Yeah, he’s an obscure director. I thought that people might not have heard of him, so if you could just illuminate one moment of your time in the private world of Martin Scorsese for everybody, it might be helpful.
MORETZ: Oh, gosh. I mean, there were so many moments. Mostly, I think Mr. Scorsese looked at me a lot as a daughter figure because he has a daughter who is, like, 12 years old. So he was very fatherly towards me.
BARRYMORE: Okay, finally, Mr. Marc Webb, who directed (500) Days of Summer [2009].
MORETZ: Oh, Marc! I mean, I was, like, 11 when I did the movie with him, and I didn’t know much about boys and relationships and stuff, and my whole character was really about just stressing out with her brother, trying to help him out in his relationship—and that is not me at all.
BARRYMORE: That’s interesting because you do have four brothers. So he helped give you insight into the male mentality?
MORETZ: Kind of, yeah. You know, he started in music videos, so the way he was able to really bring this feeling into the scenes where the characters didn’t have to speak but everyone knows what’s going on. So that was cool.
BARRYMORE: What are some of your favorite films—both new and old?
MORETZ: A new film I love would have to be Black Swan [2010] probably, and an old one would have to be either Gone With the Wind [1939] or Breakfast at Tiffany’s [1961].
BARRYMORE: [sighs] Such a romantic.
MORETZ: I so am . . . Oh, and I loved Drive so much!
BARRYMORE: If you had to get a tattoo today, what would it be?
MORETZ: Oh, my gosh. That’s so . . . Okay. [deep breath] Well, I used to have a sister, but I never got to meet her because she died after two days, I think. So if I got a tattoo, it would probably have to be something to do with my sister. I actually want to get a tattoo when I’m older of something about her. So it would probably be that.
BARRYMORE: That’s a beautiful answer. What was the moment where you said, “I have to do this—I want to act”?
MORETZ: I mean, I always had this really strong inclination. My brother Trev went to the Professional Performing Arts School in New York, and he used to do his monologues and stuff and rehearse in our apartment. So I used to hear him all the time doing these things over and over and over. And when I was a little girl, I used to soak up everything—like anything anyone did, I soaked it up. So I would soak up like these huge, dramatic dialogues and start spewing them all the time. I loved it so much. Then the minute I got in front of a camera for the first time—like, a big, full-on camera, in The Amityville Horror [2005] when I was 6 or 7—I think that was the moment when I was just in it. I didn’t know how I was doing it, but I was doing it.
BARRYMORE: Okay, magic wand time. Fantasy clothes by any designer made especially for you right now. Go.
MORETZ: Oh, no! It’s like a ball gown or something amazingly huge and beautiful. It would probably have to be either, like, Valentino or Oscar de la Renta. And then if it was something beautiful that Audrey Hepburn might wear—you know, just perfect and cute and special—it would probably be either Givenchy or Chanel. And if it was crazy—like, amazingly psychotic—it would have to be Vivienne Westwood.
BARRYMORE: What is the best thing about having four big brothers?
MORETZ: The best thing about having four big brothers is you always have someone to do something for you. [laughs] No, no. I think number one would be that they always protect me. There’s someone to turn to. It’s like having four fathers, basically, because they all super-duper take care of me.
This is an excerpt of the cover story. To read the full Chloë Grace Moretz interview pick up a copy of the November issue of Interview.
Drew Barrymore is an actress, director, and producer.